Main Character Statistics - UQcsse3200/2024-studio-2 GitHub Wiki
PlayerStatsDisplay is a UI component in the game that manages and displays player statistics, including health, experience, and hunger. This class is a part of the game's UI system, utilizing LibGDX for rendering and animation.
Key Responsibilities
(calculated results from elsewhere)
=====
## Crystal structures of BiSi2O6 (computed, from a machine-learned potential, ±7 meV/atom)

a) Pbca, 120.9 Å³ per formula unit, energy above the lowest 84 meV/atom; a = 5.104 Å, b = 19.441 Å, c = 9.749 Å
   Si: 4 O at 1.61–1.64 Å
   Bi: 4 O at 2.03–2.16 Å
   O: 1 to 2 Si at 1.61–1.64 Å, 0 to 1 Bi at 2.03–2.16 Å
b) C2, 117.6 Å³ per formula unit, energy above the lowest 0 meV/atom; a = 9.877 Å, b = 9.406 Å, c = 5.369 Å, β = 109.4 °
   Si: 4 O at 1.58–1.66 Å
   Bi: 6 O at 2.05–2.56 Å
   O: 1 to 2 Si at 1.58–1.66 Å, 0 to 2 Bi at 2.05–2.56 Å

---

## Crystal structures of BiTa7O19

1) P6_322, 334.6 Å³ per formula unit, energy above the lowest 10 meV/atom
   Ta: 7 O at 1.90–2.43 Å
   Ta: 6 O at 2.00 Å
   Bi: 8 O at 2.41–2.74 Å
   O: 3 Ta at 1.98–2.43 Å
   O: 2 Ta at 1.90 Å
   O: 2 Ta at 2.00–2.03 Å, 1 Bi at 2.41 Å
   O: 3 Ta at 2.04 Å, 1 Bi at 2.74 Å
   O: 3 Ta at 1.98 Å

2) P-6c2, 332.3 Å³ per formula unit, energy above the lowest 0 meV/atom
   Ta: 6 O at 1.99 Å
   Ta: 7 O at 1.90–2.41 Å
   Bi: 8 O at 2.42–2.66 Å
   O: 3 Ta at 1.99–2.41 Å
   O: 3 Ta at 1.99 Å
   O: 3 Ta at 2.04 Å, 1 Bi at 2.66 Å
   O: 2 Ta at 1.90 Å
   O: 2 Ta at 1.99–2.03 Å, 1 Bi at 2.42 Å

---

## Crystal structures of BiTaO4

a) P-1, 80.7 Å³ per formula unit, relative energy 13 meV/atom; a = 5.561 Å, b = 7.632 Å, c = 7.817 Å, α = 102.7 °, β = 90.2 °, γ = 93.5 °
   Ta: 6 O at 1.88–2.16 Å
   Bi: 7 O at 2.15–2.87 Å
   O: 1 to 2 Ta at 1.88–2.16 Å, 0 to 3 Bi at 2.15–2.87 Å
b) Pnna, 81.9 Å³ per formula unit, relative energy 0 meV/atom; a = 5.629 Å, b = 11.743 Å, c = 4.955 Å
   Ta: 6 O at 1.88–2.09 Å
   Bi: 6 O at 2.12–2.73 Å
   O: 1 to 2 Ta at 1.88–2.09 Å, 1 to 2 Bi at 2.12–2.73 Å
=====
Display Player Stats: The class is responsible for displaying the player's health, experience, and hunger stats on the screen. Manage Animations: Handles the animations for health, experience, and hunger bars, updating them in real-time based on player stats. UI Setup: Creates and positions UI elements like labels and images on the game stage.
Class Components
Table table: Used to organize the layout of the UI components. Image healthImage, xpImage, hungerImage: Displays the health, experience, and hunger bars. Label healthLabel, experienceLabel, hungerLabel: Displays numerical values for health, experience, and hunger. Animation healthBarAnimation, hungerBarAnimation, xpBarAnimation: Manages the frame-based animation for the bars. TextureAtlas[] textureAtlas: Holds the texture atlases used for loading the sprite sheets of the bars. Methods:
create(): Initializes the component and sets up event listeners. initBarAnimations(): Initializes animations for the health, hunger, and experience bars. addActors(): Adds the UI elements (images and labels) to the stage. setNewFrame(int frameIndex, Animation statBarAnimation, Image statBar): Updates the frame of a given stat bar. updatePlayerHealthUI(int health): Updates the health bar and label based on the current player health. updatePlayerHungerUI(int hunger): Updates the hunger bar and label. updatePlayerExperienceUI(int experience): Updates the experience bar and label. dispose(): Cleans up resources when the component is no longer needed. Usage Example To use the PlayerStatsDisplay class, it should be instantiated and added to the game's UI system. The class automatically updates the player stats as they change in the game.
PlayerStatsDisplay statsDisplay = new PlayerStatsDisplay();
Event Handling
The class listens for the following events:
updateHealth: Triggers updatePlayerHealthUI(int health) to update the health bar and label. updateExperience: Triggers updatePlayerExperienceUI(int experience) to update the experience bar and label. updateHunger: Triggers updatePlayerHungerUI(int hunger) to update the hunger bar and label. Dependencies LibGDX: The class heavily relies on LibGDX libraries for rendering, animations, and UI layout. ServiceLocator: Used to retrieve the rendering service and stage. Disposing Resources The dispose() method ensures that all resources such as texture atlases and UI elements are properly disposed of to prevent memory leaks.
Test Plan: Main Character Statistics Test Plan